Lessons from Startup Employees
Most people have heard the rather depressing statistics around business failures. The percentage of startup failures varies widely by source and methodology, so I’m not going report any specific percentages. For a good discussion of why many such studies are problematic, see Small Business Failure Rates: Why All The Stats Have It Wrong. Regardless of how you slice and dice the data, though, a lot of businesses fail, especially early on. For the businesses that survive the startup phase, what is it that sets them apart? One obvious answer is the people involved, from the founder to the employees hired. Startup employees are a special breed who have valuable lessons for businesses at all stages of development.
Startup Employees Have a Growth Mindset
Startups that survive tend to have founders who have a growth mindset. One of the characteristics of a growth mindset is the belief that both intelligence and success are not fixed, static traits, but can be learned. This in turn leads to hiring other employees with a growth mindset, as well as candidates who seek out the startup environment because they have that growth mindset so well suited to the startup environment. Growing a workforce. The leader and employees with a growth mindset results in a company capable of quickly and proactively adapting to the ever-changing business landscape. And if you’re worried that you don’t have this “growth mindset,” don’t worry because it be learned. What startup employees bring to the table can be applied to any business at any stage of development.
Proactive Adaptation in Startup Employees
One interesting characteristic among startup employees is how many of them pitched themselves to the startup’s leader as opposed to applying for an advertised position. In other words, they’re proactively adapting themselves to fit a position that doesn’t even exist yet in the startup, and then go on to successfully pitch it to the startup. Now think about how this can apply to any business at any stage of development. If business survival depends on employees taking initiative to fill anticipated needs, then you want to hire people with the growth mindset. They are the ones who will see what new things need to happen to stay ahead of or at least keep up with curve of change every company faces in the faced-paced business environment of the 21stcentury. Take note that making the most of growth-mindset employees means giving them the room and trust to do what they think needs to happen in order to move the business forward. They’ve got keen radar to identify opportunities and needs, so let them do it.
An External Focus
The startup environment is rife with uncertainty. Anything could go wrong, and often does. Many of the things that can go sideways come from sources outside the walls of the company. While having an inward focus in a startup business makes sense in terms of building internal capacity and processes, it can come at a cost if over-indulged. The company that goes too far with its inward focus will be blindsided by external forces that are in constant flux. When you think in terms of the classic SWOT analysis tool (strengths, weaknesses, opportunities, threats), your company and all its people have to be in constant external SWOT mode to the opportunities and threats brewing on the outside that will have an impact on the business. For a startup company, a big chunk of external focus is about what the competition is doing what the response should be. I’m not suggesting engaging in corporate espionage to find out about your competitors – some simple Google News Alerts can do the trick. What’s more important is figuring out what to do with what you learn.
The Mission Filter
In the general craziness that often happens during early rapid growth spurts in a startup business, it’s all too easy lose track of the core mission of the company. Startup employees had to put a lot of blood, sweat and tears into creating the mission. Then they had to hold fast and tight to it in order to get to growth. Using the mission as a filter or lens through which to view potential changes as appropriate or inappropriate. Staying grounded in the core mission with tenacity and creativity is something that can benefit a business at any stage of development. If your company’s mission statement only comes up in the annual report and doesn’t play an active role in the day-to-day work of employees, then you’re missing out on its true power. Go back to the startup history of your company and soak in the vital role it played in those days. Use your company’s mission as a tool to help you make any significant decision.
Customer-Centric Thinking
Startup employees often have the opportunity to interact personally with the company’s earliest customers. These interactions gave them unique insights into the customer perspective on the product or service offered. But after a company outgrows the startup phase, most employees will never interact personally with customers. This is unfortunate because the customer perspective has to be central to every aspect of a business. Whether its decisions around new products and features or a change in marketing strategies, the customer voice should be a vital part of it. After all, there can be no business without customers. If you want to keep your company’s relationship to its customers personal and healthy, you have to find ways to let more employees experience personal interactions with customers through cross-departmental opportunities, such as observing a sales meeting or listening to customer service calls.
Ownership of Outcomes
When a startup is small, so are it’s teams. The organizational structure is simple and flatter than at later stages of development. The advantage of this is that everyone has better instant visibility into more aspects of the business. Everyone has an easier time seeing project successes and failures. Everyone has a much higher sense of personal ownership of outcomes. How can you get that kind of buy-in and engagement in a business that’s much larger than those early days? It begins by making sure you’re hiring go-getters with the growth mindset to begin with. Trying to create it among employees who are already disengaged or lackluster performers might well be impossible.
~~~
Crystal structure (calculated, from a machine-learned potential, ±3 kJ/mol per atom)

CsYW2O8
Space group C2/c (No. 15), 48 atoms in the conventional cell
Cell: a = 10.670 Å, b = 10.520 Å, c = 7.560 Å, β = 130.24 °
Cs ×4 at 0.0000 0.1957 0.2500; neighbours 14 O at 2.91–3.90 Å
Y ×4 at 0.0000 0.7715 0.2500; neighbours 8 O at 2.29–2.72 Å
W ×8 at 0.8067 0.5034 0.2721; neighbours 6 O at 1.78–2.27 Å
O ×8 at 0.8150 0.4323 0.0668; neighbours 2 W at 1.78–2.27 Å, 2 Cs at 2.91 Å
O ×8 at 0.2752 0.6577 0.3707; neighbours 1 W at 1.83 Å, 2 Y at 2.38–2.72 Å, 2 Cs at 3.09–3.90 Å
O ×8 at 0.0226 0.6078 0.4681; neighbours 2 W at 1.98–2.07 Å, 1 Y at 2.29 Å, 1 Cs at 3.09 Å
O ×8 at 0.6327 0.4207 0.2011; neighbours 1 W at 1.79 Å, 1 Y at 2.30 Å, 2 Cs at 2.98–3.35 Å
Volume 161.9 Å³ per formula unit, formation energy -3164 kJ/mol
~~~
Not Every Startup is a Model to Emulate
Having sung the praises of startup employees, I have to introduce a major caveat to this whole article – I’ve been talking about good startup employees. I’ve also been talking about not all startup businesses, but about successful startup businesses. There are plenty of startup employees that don’t qualify as good. Many startup businesses fail. For a humorous but true look at how messy the startup environment can be, check out this article from The Guardian: The secret life of a startup employee: it’s like being a firefighter led by an arsonist.
Pasted in at this point: simulation data
<<<
# Relaxed crystal structures (computed, ±5 kJ/mol per atom)

Mg3Si4
Space group P1 (No. 1), 14 atoms in the conventional cell
Cell: a = 6.006 Å, b = 6.673 Å, c = 7.368 Å, α = 67.64 °, β = 79.67 °, γ = 77.46 °
Mg ×1 at 0.2430 0.5268 0.4474; neighbours 7 Si at 2.60–3.11 Å, 3 Mg at 2.84–3.16 Å
Mg ×1 at 0.2888 0.9751 0.4791; neighbours 5 Si at 2.87–3.11 Å, 5 Mg at 3.16–3.44 Å
Mg ×1 at 0.7430 0.8694 0.8333; neighbours 6 Si at 2.62–3.07 Å, 3 Mg at 2.98–3.44 Å
Mg ×1 at 0.2007 0.8830 0.0831; neighbours 5 Si at 2.78–2.92 Å, 4 Mg at 2.84–3.44 Å
Mg ×1 at 0.7337 0.2409 0.4433; neighbours 5 Si at 2.63–2.88 Å, 5 Mg at 3.00–3.44 Å
Mg ×1 at 0.6261 0.1524 0.0779; neighbours 8 Si at 2.72–3.01 Å, 4 Mg at 2.98–3.42 Å
Si ×1 at 0.3935 0.1902 0.7445; neighbours 2 Si at 2.38–2.45 Å, 6 Mg at 2.60–3.04 Å
Si ×1 at 0.7941 0.5175 0.7343; neighbours 4 Si at 2.36–2.47 Å, 3 Mg at 2.66–3.11 Å
Si ×1 at 0.6323 0.7100 0.2510; neighbours 2 Si at 2.42–2.52 Å, 6 Mg at 2.73–3.10 Å
Si ×1 at 0.8602 0.4626 0.0720; neighbours 3 Si at 2.34–2.52 Å, 3 Mg at 2.63–2.73 Å
Si ×1 at 0.0022 0.1702 0.7445; neighbours 2 Si at 2.36–2.38 Å, 6 Mg at 2.62–3.01 Å
Si ×1 at 0.8557 0.8278 0.4241; neighbours 2 Si at 2.42–2.47 Å, 6 Mg at 2.71–3.11 Å
Si ×1 at 0.3871 0.5397 0.7844; neighbours 3 Si at 2.39–2.45 Å, 3 Mg at 2.81–2.94 Å
Si ×1 at 0.2393 0.4343 0.1277; neighbours 2 Si at 2.34–2.41 Å, 3 Mg at 2.66–2.85 Å
Volume 132.5 Å³ per formula unit, formation energy 51 kJ/mol

MgSi
Space group P-1 (No. 2), 24 atoms in the conventional cell
Cell: a = 5.285 Å, b = 6.268 Å, c = 14.196 Å, α = 79.52 °, β = 88.75 °, γ = 76.88 °
Mg ×2 at 0.8695 0.6025 0.7389; neighbours 5 Si at 2.67–3.03 Å, 6 Mg at 3.11–3.32 Å
Mg ×2 at 0.6520 0.6784 0.4236; neighbours 6 Si at 2.70–2.99 Å, 5 Mg at 3.11–3.46 Å
Mg ×2 at 0.2913 0.6695 0.0536; neighbours 6 Si at 2.76–2.93 Å, 6 Mg at 3.16–3.33 Å
Mg ×2 at 0.9305 0.0999 0.7324; neighbours 6 Si at 2.69–3.00 Å, 5 Mg at 3.11–3.43 Å
Mg ×2 at 0.6498 0.2120 0.3786; neighbours 6 Si at 2.75–3.12 Å, 6 Mg at 3.11–3.32 Å
Mg ×2 at 0.2320 0.1723 0.0784; neighbours 6 Si at 2.72–3.01 Å, 6 Mg at 3.12–3.33 Å
Si ×2 at 0.4561 0.0042 0.7633; neighbours 2 Si at 2.43–2.49 Å, 6 Mg at 2.72–3.00 Å
Si ×2 at 0.1769 0.1182 0.4295; neighbours 2 Si at 2.45 Å, 6 Mg at 2.67–3.12 Å
Si ×2 at 0.8061 0.9678 0.0951; neighbours 2 Si at 2.43–2.57 Å, 6 Mg at 2.76–3.01 Å
Si ×2 at 0.4482 0.4042 0.7601; neighbours 2 Si at 2.43–2.49 Å, 6 Mg at 2.77–3.03 Å
Si ×2 at 0.1344 0.7300 0.4558; neighbours 2 Si at 2.45 Å, 5 Mg at 2.69–2.82 Å
Si ×2 at 0.8146 0.5546 0.0992; neighbours 2 Si at 2.43–2.57 Å, 6 Mg at 2.76–2.92 Å
Volume 37.5 Å³ per formula unit, formation energy 10 kJ/mol

Mg4Si7
Space group P1 (No. 1), 22 atoms in the conventional cell
Cell: a = 4.322 Å, b = 6.860 Å, c = 13.610 Å, α = 91.12 °, β = 91.47 °, γ = 97.03 °
Mg ×1 at 0.6976 0.9349 0.9481; neighbours 6 Si at 2.76–3.10 Å, 1 Mg at 3.46 Å
Mg ×1 at 0.5844 0.6325 0.5075; neighbours 4 Si at 2.63–2.81 Å, 8 Mg at 3.02–3.34 Å
Mg ×1 at 0.1262 0.7951 0.3480; neighbours 8 Si at 2.77–3.14 Å, 4 Mg at 3.20–3.34 Å
Mg ×1 at 0.0799 0.4614 0.6520; neighbours 6 Si at 2.83–2.97 Å, 6 Mg at 3.11–3.45 Å
Mg ×1 at 0.6091 0.4644 0.8461; neighbours 8 Si at 2.70–3.02 Å, 3 Mg at 3.38–3.46 Å
Mg ×1 at 0.8154 0.4006 0.1249; neighbours 9 Si at 2.70–3.10 Å
Mg ×1 at 0.0249 0.3527 0.4216; neighbours 7 Si at 2.79–2.99 Å, 4 Mg at 3.09–3.20 Å
Mg ×1 at 0.1159 0.9359 0.5771; neighbours 7 Si at 2.74–3.14 Å, 4 Mg at 3.02–3.42 Å
Si ×1 at 0.1950 0.6463 0.9542; neighbours 3 Si at 2.37–2.40 Å, 4 Mg at 2.74–3.10 Å
>>>
To summarize, good startup employees have a lot to teach businesses at later stages of development. The lessons highlight the importance of a growth mindset, proactive adaptation (agility), external focus, the mission filter, customer-centricity, and ownership of outcomes. Put them into practice in your company to create and harness the magic that happens in successful startups. Your company and your employees will thank you.